Knock Knock! Who's There? A Racing Series!

Hmm, gee. It seems that, after a summer of rabid rumors and grandiose pronouncements, we have two Indy car racing series after all. How about that.

I don't know how many people were surprised by the recent announcement by Tony George, issued during the running of the 500, and since repeated by many sources, that the IRL has broken off talks with CART and is no longer interested in pursuing a merger. I will admit to having been a little surprised myself, but it was a very pleasant surprise. People who have read my words here or on IRList know that I am no fan of CART, and so I am perfectly happy to see the two entities going their separate ways. Even so, that wasn't the most important issue. I didn't realize this until I sat down to write a column about it, and the end result came out quite a bit different from what I intended to write. I feel a bit like the proverbial guy who set out to buy a bicycle and came home with a Dallara... or something like that.

____________
Crystal structures (calculated, from a machine-learned potential, ±0.05 eV/atom)

Cd3Ga2Te6
Space group C2 (No. 5), 22 atoms in the conventional cell
Cell: a = 13.957 Å, b = 6.161 Å, c = 8.747 Å, β = 110.09 °
Cd ×4 at 0.8418 0.1704 0.6874; neighbours 4 Te at 2.77–2.81 Å
Cd ×2 at 0.0000 0.6329 0.5000; neighbours 4 Te at 2.77–2.87 Å
Ga ×4 at 0.3315 0.6756 0.1563; neighbours 4 Te at 2.60–2.66 Å
Te ×4 at 0.8434 0.8876 0.9383; neighbours 2 Ga at 2.64 Å, 1 Cd at 2.80 Å
Te ×4 at 0.0130 0.4330 0.7896; neighbours 1 Ga at 2.60 Å, 2 Cd at 2.77 Å
Te ×4 at 0.1673 0.9335 0.5919; neighbours 1 Ga at 2.66 Å, 3 Cd at 2.80–2.87 Å
Volume 353.2 Å³ per formula unit, formation energy -0.473 eV/atom

Mg2Co7O12
Space group P1 (No. 1), 42 atoms in the conventional cell
Cell: a = 5.729 Å, b = 5.743 Å, c = 14.012 Å, α = 89.82 °, β = 89.85 °, γ = 60.13 °
Mg ×1 at 0.3249 0.3417 0.0415; neighbours 6 O at 2.01–2.04 Å
Mg ×1 at 0.6669 0.1660 0.2097; neighbours 6 O at 2.00–2.03 Å
Mg ×1 at 0.8358 0.3303 0.5409; neighbours 6 O at 2.00–2.02 Å
Mg ×1 at 0.4993 0.0016 0.8744; neighbours 6 O at 2.00–2.03 Å
Co ×1 at 0.6575 0.6703 0.0852; neighbours 4 O at 1.83–1.91 Å
Co ×1 at 0.1656 0.6677 0.2096; neighbours 6 O at 1.89–1.94 Å
Co ×1 at 0.6754 0.6626 0.3339; neighbours 4 O at 1.88–1.95 Å
Co ×1 at 0.9966 0.0088 0.9981; neighbours 4 O at 1.84–1.91 Å
Co ×1 at 0.8364 0.8318 0.5415; neighbours 6 O at 1.90–1.94 Å
Co ×1 at 0.3345 0.8315 0.5418; neighbours 6 O at 1.89–1.94 Å
Co ×1 at 0.1657 0.1668 0.2095; neighbours 6 O at 1.90–1.94 Å
Co ×1 at 0.3379 0.3252 0.4164; neighbours 4 O at 1.91–1.97 Å
Co ×1 at 0.6671 0.6659 0.7078; neighbours 6 O at 1.89–1.94 Å
Co ×1 at 0.0077 0.9925 0.3768; neighbours 6 O at 1.89–1.93 Å
Co ×1 at 0.3293 0.3417 0.6667; neighbours 4 O at 1.88–1.97 Å
Co ×1 at 0.9957 0.5034 0.8732; neighbours 6 O at 1.89–1.93 Å
Co ×1 at 0.4992 0.5028 0.8737; neighbours 6 O at 1.90–1.93 Å
Co ×1 at 0.0046 0.9911 0.7496; neighbours 4 O at 1.90–1.98 Å
O ×1 at 0.3050 0.8466 0.2877; neighbours 4 Co at 1.93–1.95 Å
O ×1 at 0.8637 0.8348 0.2930; neighbours 3 Co at 1.88–1.91 Å, 1 Mg at 2.03 Å
O ×1 at 0.0130 0.4944 0.1361; neighbours 3 Co at 1.91–1.93 Å, 1 Mg at 2.04 Å
O ×1 at 0.4765 0.5052 0.1313; neighbours 2 Co at 1.83–1.89 Å, 2 Mg at 2.01 Å
O ×1 at 0.1543 0.6963 0.4643; neighbours 4 Co at 1.91–1.97 Å
O ×1 at 0.4772 0.0189 0.1296; neighbours 2 Co at 1.85–1.91 Å, 2 Mg at 2.02 Å
O ×1 at 0.3164 0.3418 0.2802; neighbours 3 Co at 1.90 Å, 1 Mg at 2.00 Å
O ×1 at 0.0130 0.9942 0.1341; neighbours 3 Co at 1.91–1.94 Å, 1 Mg at 2.02 Å
O ×1 at 0.5164 0.9690 0.6207; neighbours 4 Co at 1.94–1.97 Å
O ×1 at 0.8633 0.2989 0.2945; neighbours 3 Co at 1.90–1.92 Å, 1 Mg at 2.03 Å
O ×1 at 0.6605 0.6815 0.4684; neighbours 3 Co at 1.89–1.92 Å, 1 Mg at 2.02 Å
O ×1 at 0.9705 0.5253 0.6236; neighbours 3 Co at 1.88–1.91 Å, 1 Mg at 2.02 Å
O ×1 at 0.5057 0.5247 0.6237; neighbours 3 Co at 1.88–1.91 Å, 1 Mg at 2.02 Å
O ×1 at 0.8254 0.8055 0.7912; neighbours 3 Co at 1.89 Å, 1 Mg at 2.00 Å
O ×1 at 0.3688 0.8049 0.7915; neighbours 3 Co at 1.89 Å, 1 Mg at 2.01 Å
O ×1 at 0.7049 0.1333 0.4590; neighbours 3 Co at 1.89–1.92 Å, 1 Mg at 2.00 Å
O ×1 at 0.1663 0.1321 0.4601; neighbours 3 Co at 1.89–1.91 Å, 1 Mg at 2.00 Å
O ×1 at 0.8155 0.3675 0.7946; neighbours 4 Co at 1.92–1.98 Å
O ×1 at 0.6720 0.6532 0.9494; neighbours 3 Co at 1.91–1.93 Å, 1 Mg at 2.03 Å
O ×1 at 0.0095 0.9823 0.6136; neighbours 3 Co at 1.90 Å, 1 Mg at 2.01 Å
O ×1 at 0.1708 0.6541 0.9472; neighbours 3 Co at 1.91–1.93 Å, 1 Mg at 2.04 Å
____________

Somebody stopped the madness

The most important issue was making a plan and sticking to it, and not letting oneself get drawn aside by temptations. I'm sure the opportunity to pull the glamorous, sponsor-laden CART circus back into the fold must have been more than a bit of a temptation to the IRL office. And who is to say that, at a different time and under different circumstances, it might not have worked. But at this time and under these circumstances, it isn't going to work, and I think this has been obvious for a while now. So, dragging it out further was only prolonging the agony: It was agony for the teams, who were left in limbo about what equipment they were going to be using next year, where they were going to be running, and whether or not they were going to be able to afford it; all of which has greatly hurt in pursuing sponsors. It was agony for the fans, some of which (and this includes some of the hard-core fans that have been around since 1996) responded by tuning the series out. (I'll have to admit that it somewhat spoiled my own enjoyment of some truly fine IRL racing this summer.) And it must have been agony for the people on the spot in Indy who seemingly were unable to explain what they were doing or why they were doing it, in an attempt to prevent a runaway situation in the press. (Which, however, happened anyway, just to demonstrate once again the maxim that no good deed goes unpunished.)

Leadership incognito

But the worst part was having the IRL's leadership kidnapped all summer. Going into this year, most prognosticators said this would be a make-or-break year for the IRL. It hasn't really turned out to be either, but there were many opportunities that have been missed this year. While the leadership was off pursuing the merger talks, there seems to have been no one minding the store, and as a result several things that should have been good (or least neutral) turned out bad instead. The much-ballyhooed TV deal with Fox went sour for the fans because of the SportsNet (making its first attempt at national broadcast) failing to hang together, a situation which the IRL could have strong-armed had anyone been available to take care of it. Asleep-at-the-switch leadership blundered into a sucker punch with the Cleveland deal; it still isn't clear if what happened was a result of all of the politics not being worked in advance or if the whole thing was a setup from the start, but in any event the people who needed to be there to either make it work or to walk away at the beginning weren't there, and as a result the League got PR egg on its face. And the extent to which the situation with Speedway Motorsports fell was, well, we won't even get into that.

Hey IRL office: we need you here, working with us the teams and us the drivers and us the promoters and us the fans. Not off gallivanting around the world trying to strike a deal which stood at least an even chance of being to the IRL's detriment anyway. Yes, we give you an A+ for effort; the extent to which you tried to repair the "split" (I don't accept that it was any such thing, but that's an issue for another column), bearing the insults being flung at you with grace and offering as many compromises as you dared while trying to watch out for the interests of your own, is to be commended. But few people today consider Don Quixote a hero; at some point results have to matter, and I think it became been obvious at least a month ago that nothing good was going to come of this. While you were away, we ran into a few problems, and now we need your help.

Our backs, relieving them of the weight of several monkeys

The best thing to happen in a while has happened. The uncertainty is over. A decision has been made. We have a direction; it might not be the shortest possible path, but it is a path we chose for ourselves and it's probably a good one. We have a committment; specifics can change but our ethics and values are intact, and let's make sure we keep them that way. We have a plan; we don't have to be slaves to the plan, but we have to have one. And we have an opportunity; across the land there is much unhappiness building among racing fans, and we just might have what they're looking for. Let CART go their own way; may they live long and prosper, but we're not going to worry about them anymore. Any further whining from certain corners let be cheerfully and in good humor ignored. We don't have time for that. We have brushed the wall and have some damage that needs to be repaired. Sponsors and suppliers are nervous; attendance is stagnant, and our mid-season TV switch (just when the Fox team was getting into a groove) has left ratings all over the map. We need to spend some time in the garage replacing the bent parts and getting the chassis setup back to the baseline. So welcome back Tony George, Leo Mehl, Fred Nation, et al. Now let's get to work.

One further thought: The IRL and the media

The breakoff announcement has generated some surprisingly favorable press, and even more surprisingly, an outright apology from at least one journalist for the way the IRL has been reported in the past. (Note: I don't know how long the links below will remain good; apologies in advance if you are reading this for the first time and they are already stale.) Dave Argabright, writing for Speedvision on August 29, said "We have, for the most part, chosen the direction of the news, rather than simply reported it." The general consensus outside of the Star-News cloister is that the IRL needed to make a decision and it did, and even those who think it was the wrong decision say it was better than not deciding. As Jeff Olsen said in a column for Racer magazine, anyone who thinks they are smarter than the IRL brain trust can "Build a car. Win the damn race." I think it's becoming apparent to at least some in the mainstream media that the IRL has handled all of this summer's gyrations with class and dignity, and that most of the sniping often attributed to the IRL is actually coming from other quarters. (I think it's also beginning to dawn on some of them that they have been spun, and perhaps they are getting just a wee bit sick and tired of having to answer for publishing information that turns out to be from unreliable sources.) Maybe this announcement will signal not only a return to committment for the IRL, but also a thaw in relations with the racing press.